Do You Sense Your Memory Slipping?
Can you tell me about "subjective cognitive decline," which I understand is an early sign of Alzheimer’s disease? I’ve been told that the symptoms can be recognized only by the person affected and don’t show up on tests. True?
Andrew Weil, M.D. | July 23, 2013

Research presented at an Alzheimer’s Association conference in July, 2013, suggests that people who have a sense that their memory and thinking processes are slipping may have brain changes that can signal approaching dementia years before symptoms become obvious to others or show up on tests. Until recently, doctors who treat Alzheimer’s have viewed patients who reported these subjective changes as the "worried well," according to a report in the July 17, 2013, issue of the New York Times. But now, experts have begun to recognize that the changes that only affected individuals can perceive actually may be the earliest signs of Alzheimer’s. The term "subjective cognitive decline" was coined to describe the experience of people who feel that something is wrong with their memory and thinking skills.
In some cases, tests will show a build-up of beta-amyloid, a protein implicated in Alzheimer’s development, in the brains of people with concerns about their memory and thinking, according to study results presented by neuropsychologist Rebecca Amariglio of Boston’s Brigham and Women’s Hospital and Massachusetts General Hospital. Her team did PET scans on 131 seniors (mean age 73.5) who appeared cognitively normal with no history of serious neurological and psychiatric illness. The investigators found that individuals who reported worse memory relative to their peers were more likely to have increased beta-amyloid levels, as were individuals who reported declines on tasks that required higher-level cognitive processing, such as prioritizing and organizing. The study found that the link between subjective cognitive decline and evidence of Alzheimer’s pathology was stronger in people with higher levels of education and occupational attainment. However, studies elsewhere found that less educated people were more likely to experience subjective cognitive decline.
Dr. Amariglio listed the following changes as signs of "abnormal aging" that may signal the onset of dementia:
- Getting lost in familiar surroundings
~~~
Calculated conformers (isolated molecules, atoms numbered as in the SMILES, hydrogens last, machine-learned potential, ±0.4 kJ/mol):

CO/C(C)=N\CC=O:

conformer	shape	relative energy (kJ/mol)
1	C1-O2-C3-C4 27°; C3-N5-C6-C7 69°; N5-C6-C7-O8 -8°	0.00
2	C1-O2-C3-C4 -4°; C3-N5-C6-C7 -177°; N5-C6-C7-O8 171°	0.49
3	C1-O2-C3-C4 1°; C3-N5-C6-C7 67°; N5-C6-C7-O8 -173°	2.76
4	C1-O2-C3-C4 0°; C3-N5-C6-C7 -180°; N5-C6-C7-O8 0°	10.54

CSC(=C=O)CC1CCC1:

conformer	shape	relative energy (kJ/mol)
1	C1-S2-C3-C4 100°; S2-C3-C6-C7 -66°; C3-C6-C7-C8 -174°	0.00
2	C1-S2-C3-C4 93°; S2-C3-C6-C7 66°; C3-C6-C7-C8 171°	0.06
3	C1-S2-C3-C4 98°; S2-C3-C6-C7 -71°; C3-C6-C7-C8 71°	3.18
4	C1-S2-C3-C4 97°; S2-C3-C6-C7 -88°; C3-C6-C7-C8 47°	4.23

CC(C)(C)[C@@H]1OCOO1:

conformer	shape	relative energy (kJ/mol)
1	C1-C2-C5-O6 -63°	0.00
2	C1-C2-C5-O6 -178°	3.04

O=C(Cc1ccccc1)C(=O)c1ccc(F)cc1:

conformer	shape	relative energy (kJ/mol)
1	O1-C2-C3-C4 112°; C2-C3-C4-C5 -82°; O1-C2-C10-O11 132°; C2-C10-C12-C13 -10°	0.00
2	O1-C2-C3-C4 113°; C2-C3-C4-C5 96°; O1-C2-C10-O11 130°; C2-C10-C12-C13 -10°	0.04
3	O1-C2-C3-C4 113°; C2-C3-C4-C5 -79°; O1-C2-C10-O11 134°; C2-C10-C12-C13 172°	0.06

O=C(c1ccncn1)[C@@H](CCC1CCCC1)c1ccon1:

conformer	shape	relative energy (kJ/mol)
1	O1-C2-C3-C4 -8°; O1-C2-C9-C10 -48°; C2-C9-C10-C11 -61°; C9-C10-C11-C12 -56°; C10-C11-C12-C13 -176°	0.00
2	O1-C2-C3-C4 -18°; O1-C2-C9-C10 -2°; C2-C9-C10-C11 73°; C9-C10-C11-C12 -175°; C10-C11-C12-C13 64°	1.77
3	O1-C2-C3-C4 2°; O1-C2-C9-C10 -100°; C2-C9-C10-C11 62°; C9-C10-C11-C12 179°; C10-C11-C12-C13 -179°	1.87
4	O1-C2-C3-C4 -8°; O1-C2-C9-C10 -31°; C2-C9-C10-C11 -176°; C9-C10-C11-C12 -177°; C10-C11-C12-C13 180°	2.06
5	O1-C2-C3-C4 -5°; O1-C2-C9-C10 -47°; C2-C9-C10-C11 -60°; C9-C10-C11-C12 -53°; C10-C11-C12-C13 -59°	3.54

Oc1cnc(O)nn1:

conformer	shape	relative energy (kJ/mol)
1	H9-O1-C2-C3 180°; N4-C5-O6-H11 -180°	0.00
2	H9-O1-C2-C3 180°; N4-C5-O6-H11 1°	4.60
3	H9-O1-C2-C3 -1°; N4-C5-O6-H11 -180°	22.34
4	H9-O1-C2-C3 0°; N4-C5-O6-H11 1°	28.22
~~~
(end of the data)
- Having trouble remembering details of recent events
- Having difficulty following the plot of a television program or book because of memory
- Memory changes worse than those of others of the same age
More common memory problems regarded as normal include walking into a room and forgetting what you came for; trouble retrieving the names of unfamiliar people, and changes in your memory that are shared by others of your age.
-- calculated results --
____________
# Calculated geometry and vibrations (gas phase, Å, at the energy minimum)

## Fc1ccc(/C=C/CCl)cc1, C9H8ClF

Vibrational wavenumbers, cm⁻¹: 24, 57, 89, 131, 210, 269, 315, 382, 406, 424, 452, 523, 562, 646, 704, 731, 785, 826, 831, 862, 872, 938, 957, 976, 989, 1033, 1103, 1116, 1179, 1183, 1234, 1271, 1281, 1310, 1324, 1336, 1362, 1446, 1492, 1553, 1637, 1657, 1707, 3090, 3143, 3152, 3175, 3183, 3196, 3217, 3217
Zero-point energy: 380.1 kJ/mol
Entropy at 298.15 K (vibrations below 60 cm^-1 counted as 60): 421.3 J/(mol K)
Rotational constants (GHz): 3.634, 0.310, 0.293

19
Fc1ccc(/C=C/CCl)cc1 C9H8ClF
F -4.2714 -0.5203 1.0742
C -3.0040 -0.2872 0.6985
C -1.9797 -0.9351 1.3691
C -0.6718 -0.6969 0.9757
C -0.3824 0.1765 -0.0789
C 0.9860 0.4388 -0.5364
C 2.0769 -0.2647 -0.2151
C 3.4243 0.0670 -0.7422
Cl 4.5360 0.5196 0.5984
C -1.4453 0.8214 -0.7159
C -2.7632 0.5932 -0.3378
H -2.2130 -1.6051 2.1829
H 0.1312 -1.1885 1.5063
H 1.0990 1.2793 -1.2140
H 2.0184 -1.1194 0.4472
H 3.3934 0.9118 -1.4233
H 3.8931 -0.7815 -1.2323
H -1.2380 1.5075 -1.5264
H -3.5894 1.0837 -0.8301

## Fc1ccc(/C=C\CCl)cc1, C9H8ClF

Vibrational wavenumbers, cm⁻¹: 46, 65, 105, 155, 216, 311, 329, 410, 420, 429, 478, 542, 615, 648, 687, 729, 776, 800, 836, 850, 868, 938, 966, 992, 996, 1034, 1049, 1116, 1180, 1186, 1219, 1267, 1272, 1290, 1320, 1335, 1431, 1447, 1500, 1552, 1633, 1656, 1692, 3101, 3152, 3164, 3184, 3185, 3195, 3217, 3218
Zero-point energy: 381.6 kJ/mol
Entropy at 298.15 K (vibrations below 60 cm^-1 counted as 60): 414.5 J/(mol K)
Rotational constants (GHz): 2.056, 0.464, 0.391

19
Fc1ccc(/C=C\CCl)cc1 C9H8ClF
F 1.3842 2.9093 2.4916
C 0.7421 1.9952 1.7471
C 1.3449 0.7717 1.5230
C 0.6737 -0.1713 0.7534
C -0.5835 0.1088 0.2082
C -1.3258 -0.8694 -0.6023
C -0.8290 -1.7056 -1.5241
C 0.5867 -1.7529 -1.9757
Cl 1.4619 -3.1486 -1.2424
C -1.1677 1.3501 0.4811
C -0.5086 2.3049 1.2431
H 2.3123 0.5633 1.9545
H 1.1200 -1.1444 0.6041
H -2.3970 -0.8935 -0.4376
H -1.5075 -2.3912 -2.0149
H 0.6514 -1.9063 -3.0481
H 1.1393 -0.8616 -1.6985
H -2.1492 1.5730 0.0846
H -0.9483 3.2683 1.4529

## Fc1ccc(/C=C/[SiH3])cc1, C8H9FSi

Vibrational wavenumbers, cm⁻¹: 29, 76, 106, 133, 194, 230, 344, 364, 420, 428, 506, 525, 633, 642, 650, 724, 773, 820, 827, 829, 866, 872, 948, 954, 959, 976, 976, 1015, 1032, 1112, 1177, 1216, 1246, 1272, 1320, 1323, 1360, 1444, 1550, 1629, 1655, 1657, 2244, 2248, 2253, 3125, 3134, 3183, 3198, 3218, 3218
Zero-point energy: 368.7 kJ/mol
Entropy at 298.15 K (vibrations below 60 cm^-1 counted as 60): 414.4 J/(mol K)
Rotational constants (GHz): 4.811, 0.417, 0.386

19
Fc1ccc(/C=C/[SiH3])cc1 C8H9FSi
F 3.2079 2.8925 1.3145
C 2.2776 2.0444 0.8496
C 1.3745 1.4914 1.7429
C 0.4159 0.6140 1.2617
C 0.3536 0.2859 -0.0974
C -0.6420 -0.6422 -0.6488
C -1.5722 -1.3337 0.0311
Si -2.7756 -2.4606 -0.8089
C 1.2812 0.8706 -0.9628
C 2.2504 1.7528 -0.4999
H 1.4311 1.7511 2.7892
H -0.2922 0.1829 1.9544
H -0.5918 -0.7612 -1.7278
H -1.6191 -1.2190 1.1102
H -4.1632 -2.0093 -0.5802
H -2.6618 -3.8387 -0.2903
H -2.4914 -2.4557 -2.2577
H 1.2454 0.6285 -2.0166
H 2.9718 2.2062 -1.1629

## Fc1ccc(/C=C\[SiH3])cc1, C8H9FSi

Vibrational wavenumbers, cm⁻¹: 44, 93, 131, 177, 213, 283, 380, 402, 419, 427, 509, 563, 631, 644, 674, 714, 721, 766, 813, 833, 852, 875, 946, 960, 963, 974, 982, 1011, 1033, 1115, 1174, 1178, 1241, 1269, 1320, 1332, 1402, 1440, 1549, 1624, 1648, 1657, 2233, 2254, 2260, 3120, 3141, 3184, 3189, 3216, 3217
Zero-point energy: 369.6 kJ/mol
____________
(end of the data)
Dr. Ronald C. Petersen, director of the Mayo Clinic’s Alzheimer’s center, told the Times that preliminary results of a Mayo study of healthy older adults in Minnesota found that participants with subjective memory concerns were 56 percent more likely to be given a diagnosis of cognitive impairment, even after results were adjusted for factors like education, genetic risk and psychiatric issues like anxiety and depression.
Next comes a table of results. The page continues afterwards.
/*
Tautomeric equilibria, calculated (isolated molecules, 298.15 K, ±1.4 kJ/mol)

{"tautomer_a": "COC(C)=O", "tautomer_b": "C=C(O)OC", "delta_h_a_to_b_kj_per_mol": 108.1, "delta_g_a_to_b_kj_per_mol": 111.7}
{"tautomer_a": "O=CCCC(=O)F", "tautomer_b": "O=C(F)CC=CO", "delta_h_a_to_b_kj_per_mol": 40.8, "delta_g_a_to_b_kj_per_mol": 39.6}
{"tautomer_a": "O=CCCC(=O)F", "tautomer_b": "O=CCC=C(O)F", "delta_h_a_to_b_kj_per_mol": 92.2, "delta_g_a_to_b_kj_per_mol": 94.9}
*/
The page goes on here.
Not everyone who senses changes in memory and thinking will develop Alzheimer’s, the experts emphasize. Unfortunately, even if more were known about subjective cognitive decline, no treatment is available to stop the changes. On the research horizon: an upcoming three-year trial to test whether an anti-amyloid drug can help prevent dementia in cognitively normal people with increased levels of amyloid in their brains.
Andrew Weil, M.D.